== To do ==
One line further down contains "2.84–3.39". Quote it in full.

== Input ==
+++
Crystal structure (computed, from a machine-learned potential, ±0.7 kcal/mol per atom)

### Mg3S2O10
Space group P4_32_12 (No. 96), 60 atoms in the conventional cell
Cell: a = 7.423 Å, c = 12.991 Å
Mg ×4; neighbours 6 O at 2.02–2.09 Å
Mg ×8; neighbours 6 O at 1.98–2.23 Å
S ×8; neighbours 4 O at 1.45–1.49 Å
O ×8; neighbours 1 S at 1.45 Å, 1 Mg at 1.99 Å
O ×8; neighbours 1 S at 1.48 Å, 2 Mg at 2.09–2.23 Å
O ×8; neighbours 3 Mg at 2.02–2.08 Å
O ×8; neighbours 1 S at 1.49 Å, 2 Mg at 2.06–2.17 Å
O ×8; neighbours 1 S at 1.45 Å, 1 Mg at 1.98 Å
Volume 178.9 Å³ per formula unit, formation energy -712 kcal/mol

Crystal structures (±0.04 eV/atom)

### ThSO6
Space group Pnma (No. 62), 32 atoms in the conventional cell
Cell: a = 12.218 Å, b = 6.132 Å, c = 7.356 Å
Th ×4 at 0.0740 0.7500 0.8255; neighbours 8 O at 2.32–2.40 Å
S ×4 at 0.3554 0.7500 0.0430; neighbours 4 O at 1.46 Å
O ×4 at 0.4540 0.7500 0.9294; neighbours 1 S at 1.47 Å, 1 Th at 2.38 Å
O ×4 at 0.2584 0.7500 0.9261; neighbours 1 S at 1.46 Å, 1 Th at 2.37 Å
O ×8 at 0.3541 0.5541 0.1572; neighbours 1 S at 1.47 Å, 1 Th at 2.40 Å
O ×8 at 0.4494 0.4993 0.5603; neighbours 1 O at 1.52 Å, 2 Th at 2.32 Å
Volume 137.8 Å³ per formula unit, formation energy -2.297 eV/atom

---

### CaWO4
Space group Cmce (No. 64), 48 atoms in the conventional cell
Cell: a = 7.687 Å, b = 13.230 Å, c = 5.222 Å
Ca ×8 at 0.7500 0.1613 0.7500; neighbours 11 O at 2.37–2.96 Å
W ×8 at 0.5000 0.0922 0.2058; neighbours 7 O at 1.79–2.76 Å
O ×8 at 0.2500 0.8514 0.7500; neighbours 2 W at 2.07 Å, 3 Ca at 2.51–2.62 Å
O ×8 at 0.5000 0.3000 0.4993; neighbours 1 W at 1.79 Å, 4 Ca at 2.38–2.96 Å
O ×8 at 0.1485 0.0000 0.5000; neighbours 2 W at 1.99 Å, 2 Ca at 2.62 Å
O ×8 at 0.5000 0.4073 0.0507; neighbours 2 W at 1.80–2.76 Å, 2 Ca at 2.37 Å
Volume 66.4 Å³ per formula unit, formation energy -2.608 eV/atom

-----

Crystal structures (calculated, ±1.2 kcal/mol per atom)

RbEuPO4
Space group Pnma (No. 62), 28 atoms in the conventional cell
Cell: a = 7.477 Å, b = 5.566 Å, c = 9.704 Å
Rb ×4; neighbours 11 O at 2.76–3.41 Å
Eu ×4; neighbours 9 O at 2.57–3.01 Å
P ×4; neighbours 4 O at 1.54 Å
O ×4; neighbours 1 P at 1.55 Å, 2 Eu at 2.57–2.78 Å, 3 Rb at 2.82–3.00 Å
O ×4; neighbours 1 P at 1.54 Å, 3 Eu at 2.63–3.01 Å, 2 Rb at 2.76–3.41 Å
O ×8; neighbours 1 P at 1.54 Å, 2 Eu at 2.61–2.64 Å, 3 Rb at 2.87–3.08 Å
Volume 101.0 Å³ per formula unit, formation energy -481 kcal/mol

LiTm2Ir
Space group Fm-3m (No. 225), 16 atoms in the conventional cell
Cell: a = 6.805 Å
Li ×4; neighbours 8 Tm at 2.95 Å
Tm ×8; neighbours 4 Ir at 2.95 Å, 4 Li at 2.95 Å, 6 Tm at 3.40 Å
Ir ×4; neighbours 8 Tm at 2.95 Å
Volume 78.8 Å³ per formula unit, formation energy -53 kcal/mol

Na2H3P2S2O4
Space group P-1 (No. 2), 52 atoms in the conventional cell
Cell: a = 7.714 Å, b = 8.472 Å, c = 13.162 Å, α = 80.26 °, β = 73.89 °, γ = 70.09 °
Na ×2; neighbours 2 O at 2.37–2.55 Å, 2 H at 2.45 Å, 3 S at 2.92–3.07 Å
Na ×2; neighbours 3 O at 2.23–2.68 Å, 3 S at 2.83–3.23 Å
Na ×2; neighbours 3 O at 2.26–2.74 Å, 3 S at 2.84–3.39 Å
Na ×2; neighbours 3 O at 2.25–2.35 Å, 1 S at 2.79 Å
P ×2; neighbours 3 O at 1.48–1.62 Å, 1 S at 1.95 Å
P ×2; neighbours 3 O at 1.49–1.61 Å, 1 S at 1.97 Å
P ×2; neighbours 3 O at 1.50–1.62 Å, 1 S at 1.94 Å
P ×2; neighbours 3 O at 1.50–1.62 Å, 1 S at 1.93 Å
H ×2
H ×2
H ×2; neighbours 1 Na at 2.46 Å
H ×2
H ×2; neighbours 1 Na at 2.45 Å
H ×2
S ×2; neighbours 1 P at 1.93 Å, 1 Na at 2.83 Å
S ×2; neighbours 1 P at 1.95 Å, 3 Na at 2.79–3.32 Å
+++

== Result ==
Na ×2; neighbours 3 O at 2.26–2.74 Å, 3 S at 2.84–3.39 Å